Given:
+++
## Reaction energies, calculated (isolated molecules, 298.15 K, ±3 kJ/mol)

| reaction | type | reaction enthalpy (kJ/mol) | ΔG (kJ/mol) |
| --- | --- | --- | --- |
| COc1cccnc1CO + ClCl → COc1ccc(Cl)nc1CO + Cl | chlorination of the aromatic ring | -124.5 | -123.2 |
| c1cnc2occc2n1 + O[N+](=O)[O-] → O=[N+]([O-])c1cnc2occc2n1 + O | nitration of the aromatic ring with nitric acid | -110.2 | -104.9 |
| CC(C)c1cccc(OCC(=O)O)c1 + ClCl → CC(C)c1cccc(OC(Cl)C(=O)O)c1 + Cl | chlorination of a saturated carbon | -108.4 | -104.8 |
| C=CC(C#N)OC(=O)CS(C)(=O)=O + ClCl → C=CC(C#N)OC(=O)C(Cl)S(C)(=O)=O + Cl | chlorination of a saturated carbon | -88.8 | -85.7 |

-----

Bond dissociation enthalpies of CCC(=O)CC(=O)O (computed, isolated molecules, 298.15 K, machine-learned potential, ±1.9 kJ/mol):

| bond | radicals formed | bond dissociation enthalpy (kJ/mol) |
| --- | --- | --- |
| C-C | [CH3] + [CH2]C(=O)CC(=O)O | 355.0 |
| C-C | [CH2]C + O=[C]CC(=O)O | 357.1 |
| C-C | CC[C]=O + [CH2]C(=O)O | 327.7 |
| C-C | [CH2]C(=O)CC + O=[C]O | 357.7 |
| C-O | CCC(=O)C[C]=O + [OH] | 456.8 |
| C-H | [CH2]CC(=O)CC(=O)O + [H] | 428.9 |
| C-H | C[CH]C(=O)CC(=O)O + [H] | 379.1 |
| C-H | CCC(=O)[CH]C(=O)O + [H] | 381.2 |
| O-H | CCC(=O)CC([O])=O + [H] | 462.8 |
+++

Exercise:
Which lines further up have "Reaction" in them? List them unchanged.

Solution:
## Reaction energies, calculated (isolated molecules, 298.15 K, ±3 kJ/mol)

On board the Belem, young people regain self-confidence to return to employment
The last large French three-masted ship from the 19th century still sailing takes young people in integration for one to three days at sea. Objective: to transmit to them the values of mutual aid and solidarity, and to give them self-confidence.
Come on, let's shoot! Under the command of Claire Bouillet, instructor gabière, Ichem, Samuel, Jade and Margot work with the same enthusiasm on their ropes. Several meters above the deck, a sail slowly unfurls on its mast. The scene takes place about ten kilometers off the Mediterranean coast, between Marseille and Saintes-Maries-de-la-Mer (Bouches-du-Rhône), on the bridge of Belem . Claire is one of the sixteen crew members of this superb 19th century three-masted ship, the last one still in operation in France. And the sailors under his command are young people from Montpellier, Alès and Sète, most of them looking for work, followed by second chance schools or local integration missions, and invited by the Caisse d'Épargne, patron of the ship, who finances the operation. These thirty young people, all volunteers, and their companions, embarked in Antibes (Alpes-Maritimes) the day before for twenty-five hours of navigation. Heading for Sète (Hérault)!
All these young interns have very diverse backgrounds, but one thing in common: they are still looking for themselves. Jade, 23, with a CAP in aesthetics in her pocket, would like to change path. Margot, 22, who abandoned her law studies in the Paris region, hesitates between literary studies and joining the French Navy. Ichem, 21, who worked in catering and security, is saving to “buy a van and travel around the world”. Everyone's eyes shine: “My family could never offer me this trip,” marvels Samuel, 23 years old.
Educational tool
On board, the young trainees comply without batting an eyelid with the constraints of life on a 51 meter long ship, where sixty-four people must live together. To sleep, please squeeze into a narrow sailor's berth, the bunk. “Remember your number,” recommends second captain Thomas Perrin. “It corresponds to the raft that you will have to use in the event of abandonment of the ship! » Meals are taken at a fixed time. Three trainees got up at 6:30 a.m. to prepare the 7:30 a.m. breakfast. All then participated, with pleasure, in the safety exercises, then in the numerous maneuvers to deploy one by one the twenty-two sails of the Belem.
” THE Belem is a hyper-adapted educational tool for discovering life in a community,” assures its captain, Mathieu Combot. “The 300 young people in integration that we have welcomed on board since the start of 2023 are like any other intern: they are part of the crew. » They are even essential: the sixteen professional sailors of the Belem alone, could not maneuver this giant under sail.
Stays last between one to three days. Enough, according to the commander, to transmit to them values of “mutual aid and solidarity”. They also learn “to be attentive to each situation, because safety at sea is essential”. Most of them have never sailed. “We take them out of their comfort zone. Even slightly rebellious profiles can be framed very quickly. »
Olympic flame on port side
“I liked the team cohesion,” enthuses Alexis, 20, who wonders if he is not going to follow training to become a sailor rather than doing a BTS in IT. “They may not all go into sailing, but they discover that there are many jobs on a boat,” smiles Soumaila Koly, facilitator at the École de la 2e chance (E2C) in Montpellier ( Hérault). Béatrice Brisé, from the local youth integration mission in the Thau basin, emphasizes that they will be able to “use this experience when they look for a job”.
“This experience allowed us to understand that together, we are capable of doing things that we never imagined,” testify trainees from the E2C of Saint-Nazaire (Loire-Atlantique), after their trip on the Belem in spring 2023. “The key to everything is self-confidence,” confirms Natalie Lapertot, director of the E2C in Orléans (Loiret). “We support young people in situations of failure who need to regain self-confidence. » The experience helped one of the young trainees, Lucas, who is passionate about the sea, to fight against his shyness. He was selected to be one of the fourteen scouts who will soon escort the Olympic flame to France, from Greece, aboard the Belem .
Recipes for success
- A professional crew. A young and mixed crew of civilian sailors trained in commercial navigation leads the Belem . In addition to their skills as sailors, they were recruited for their hospitality and teaching qualities.
- The teamwork. The professional crew alone would not be enough to maneuver the Belem sailing. The help of trainees is therefore essential to the smooth running of the ship. As long as you all pull together, as a team, on the ropes!
- Sponsorship. The Caisse d'Épargne Cepac, via the Belem Caisse d'Épargne Foundation, rehabilitated the three-masted ship.